Vietnam Veteran Marine MOH Recipient Laid to Rest at ANC

By Kevin M. Hymel on 8/25/2022


When the Marine veterans of Alpha Company, 1st Battalion, First Marines, recall Sergeant Major John Canley in combat, they use one word to describe him: calm.

While fighting in Vietnam’s Battle of Hue City in February 1968, enemy fire injured Canley’s company commander. Canley took over the company and led his Marines for days, helping to drive the enemy out of the city in house-to-house combat. During the fighting, Canley exposed himself to enemy fire several times to rescue Marines or to drop a satchel charge on an enemy strongpoint. His actions at the Battle of Hue City earned him the Medal of Honor.

“He was so calm and very resolute about what he did,” said Frank Eversole, the company’s radio operator during the battle. Eversole’s voice choked with emotion as he described Canley’s leadership: “There was no doubt in his mind of what he had to accomplish to ensure most of us got back alive.”

“He didn’t get shot, stayed calm and wasn’t scared of nothing,” said Jack Rushing, another Alpha Company Marine who served as a lance corporal. “You knew you were in good hands because he didn’t look worried; he didn’t look scared; he just told us what to do and let us do our jobs.”

Gerard Giarrusso, who carried an M60 machine gun, remembered Canley’s quiet faith in his Marines. “The ‘gunny’ gave us confidence that we could do anything,” he said. “He just had that voice of authority without yelling and screaming; he was softspoken.” To Giarrusso, Canley’s leadership made a difference in Hue. “He made us feel safe. Even though we were in the mix, he’d still give us the confidence to do the job.”

The funeral service, in Section 60 of Arlington National Cemetery on August 25, 2022, commenced with a flyover by four V-22 Osprey Marine aircraft. Attendees included family members, veterans from Alpha Company—mostly wearing red Marine Corps baseball caps— active-duty Marines and several Medal of Honor recipients.

The civilian chaplain who delivered the prayer said that Canley had answered “the warrior’s call of duty for almost his entire life,” and that he embodied “this abstract thing called courage.” The chaplain stated that when he spoke to the Marines who knew Canley, they explained that he was not one for long speeches. Thus, they advised him to keep it to two sentences: “A great Marine who cared about those in his charge” and “As a Marine, he stood tall.”

At the end of the prayer, a Marine firing party fired three volleys. The flag that six Marines held over Canley’s urn was then folded tightly and given to Sergeant Major of the Marine Corps Troy E. Black, who, in turn, presented it to Canley’s daughter. Black then stood and gave her a long salute. The salute meant a lot to Black, especially because Canley had earned the Medal of Honor. “That salute is for the fallen and for the family, and it is the most solemn honor that you can provide that person who is grieving,” he explained. “It’s also a salute from our nation to those who have fallen in defense of our nation or have served our nation. That’s why the salute is so special.”

Kevin M. Hymel
Contract Historian
Kevin M. Hymel

How many lines below contain "chlorine"?

~~~
Bond strengths, computed (isolated molecules, 298.15 K, ±2 kJ/mol):

Clc1cc(Cc2ccccc2)no1:

bond: radicals formed, bond dissociation enthalpy (kJ/mol)
C-Cl: chlorine atom ([Cl]) + [c]1cc(Cc2ccccc2)no1, 415.6
C-C: Clc1c[c]no1 + benzyl radical ([CH2]c1ccccc1), 407.5
C-C: [CH2]c1cc(Cl)on1 + phenyl radical ([c]1ccccc1), 394.9
C-H: Clc1[c]c(Cc2ccccc2)no1 + hydrogen atom ([H]), 512.6
C-H: Clc1cc([CH]c2ccccc2)no1 + hydrogen atom ([H]), 348.9
C-H: Clc1cc(Cc2[c]cccc2)no1 + hydrogen atom ([H]), 471.5
C-H: Clc1cc(Cc2c[c]ccc2)no1 + hydrogen atom ([H]), 471.7
C-H: Clc1cc(Cc2cc[c]cc2)no1 + hydrogen atom ([H]), 473.0

Oc1ncc(Cl)cn1:

C-O: hydroxyl radical ([OH]) + Clc1cn[c]nc1, 494.5
C-Cl: Oc1nc[c]cn1 + chlorine atom ([Cl]), 407.8
O-H: [O]c1ncc(Cl)cn1 + hydrogen atom ([H]), 423.7
C-H: Oc1n[c]c(Cl)cn1 + hydrogen atom ([H]), 453.1

FCC#CCC(F)F:

C-F: fluorine atom ([F]) + [CH2]C#CCC(F)F, 409.5
C-C: [CH2]F + [C]#CCC(F)F, 517.1
C-C: [C]#CCF + [CH2]C(F)F, 529.2
C-C: [CH2]C#CCF + F[CH]F, 348.6
C-F: F[CH]CC#CCF + fluorine atom ([F]), 507.9
C-H: F[CH]C#CCC(F)F + hydrogen atom ([H]), 372.8
C-H: FCC#C[CH]C(F)F + hydrogen atom ([H]), 382.4
C-H: FCC#CC[C](F)F + hydrogen atom ([H]), 429.5

NC(=O)c1cccc(NCBr)c1:

C-N: amino radical ([NH2]) + O=[C]c1cccc(NCBr)c1, 412.9
C-C: N[C]=O + BrCNc1c[c]ccc1, 423.0
C-N: NC(=O)c1c[c]ccc1 + [NH]CBr, 436.8
C-N: [NH]c1cccc(C(N)=O)c1 + [CH2]Br, 322.6
C-Br: [CH2]Nc1cccc(C(N)=O)c1 + bromine atom ([Br]), 273.0
N-H: [NH]C(=O)c1cccc(NCBr)c1 + hydrogen atom ([H]), 463.9
C-H: NC(=O)c1[c]ccc(NCBr)c1 + hydrogen atom ([H]), 468.9
C-H: NC(=O)c1c[c]cc(NCBr)c1 + hydrogen atom ([H]), 472.7
C-H: NC(=O)c1cc[c]c(NCBr)c1 + hydrogen atom ([H]), 474.2
N-H: NC(=O)c1cccc([N]CBr)c1 + hydrogen atom ([H]), 385.4
C-H: NC(=O)c1cccc(N[CH]Br)c1 + hydrogen atom ([H]), 403.4
C-H: NC(=O)c1[c]c(NCBr)ccc1 + hydrogen atom ([H]), 465.2

CN(C)C(C)(N)O:

C-N: methyl radical ([CH3]) + C[N]C(C)(N)O, 331.7
C-N: C[N]C + C[C](N)O, 333.8
C-C: CN(C)[C](N)O + methyl radical ([CH3]), 358.2
C-N: C[C](O)N(C)C + amino radical ([NH2]), 368.6
C-O: C[C](N)N(C)C + hydroxyl radical ([OH]), 406.5
C-H: [CH2]N(C)C(C)(N)O + hydrogen atom ([H]), 389.1
C-H: [CH2]C(N)(O)N(C)C + hydrogen atom ([H]), 428.3
N-H: CN(C)C(C)([NH])O + hydrogen atom ([H]), 432.4
O-H: CN(C)C(C)(N)[O] + hydrogen atom ([H]), 442.7

CC#CCC(=N)OCCCO:

C-C: methyl radical ([CH3]) + [C]#CCC(=N)OCCCO, 529.8
C-C: [C]#CC + [CH2]C(=N)OCCCO, 499.3
C-C: [CH2]C#CC + N=[C]OCCCO, 353.7
C-O: CC#CC[C]=N + [O]CCCO, 436.7
C-O: CC#CCC(=N)[O] + [CH2]CCO, 364.4
C-C: [CH2]OC(=N)CC#CC + [CH2]CO, 392.3
C-C: [CH2]COC(=N)CC#CC + [CH2]O, 382.2
C-O: [CH2]CCOC(=N)CC#CC + hydroxyl radical ([OH]), 412.1
C-H: [CH2]C#CCC(=N)OCCCO + hydrogen atom ([H]), 383.6
C-H: CC#C[CH]C(=N)OCCCO + hydrogen atom ([H]), 354.4
N-H: CC#CCC(=[N])OCCCO + hydrogen atom ([H]), 431.5
C-H: CC#CCC(=N)O[CH]CCO + hydrogen atom ([H]), 417.8
C-H: CC#CCC(=N)OC[CH]CO + hydrogen atom ([H]), 416.7
C-H: CC#CCC(=N)OCC[CH]O + hydrogen atom ([H]), 398.9
O-H: CC#CCC(=N)OCCC[O] + hydrogen atom ([H]), 455.3

CC(=O)c1cc(F)on1:

C-C: methyl radical ([CH3]) + O=[C]c1cc(F)on1, 374.7
C-C: acetyl radical (C[C]=O) + Fc1c[c]no1, 423.4
C-F: CC(=O)c1c[c]on1 + fluorine atom ([F]), 541.4
C-H: [CH2]C(=O)c1cc(F)on1 + hydrogen atom ([H]), 400.9
C-H: CC(=O)c1[c]c(F)on1 + hydrogen atom ([H]), 521.1

CC(=O)OCC(C)COC(C)=O:

C-C: methyl radical ([CH3]) + CC(=O)OCC(C)CO[C]=O, 399.9
C-O: acetyl radical (C[C]=O) + CC(=O)OCC(C)C[O], 422.5
C-O: CC([O])=O + [CH2]C(C)COC(C)=O, 379.8
~~~

2